
St. Joseph Academy Pays Tribute to Bowie Kuhn with Rededication of Field

By Michael Curet

When Bowie Kuhn completed his 15-year reign as Major League Baseball Commissioner (1969-1984), his impact continued to be made in baseball locally, but also significantly in the Diocese of St. Augustine.


Bishop Estévez and Luisa Kuhn – widow of the late MLB commissioner, Bowie Kuhn – share a laugh during the dedication ceremony of the new baseball field at St. Joseph Academy in St. Augustine. | Photo by Woody Huband

On Wednesday, Sept. 30, at the state’s oldest Catholic High School, St. Joseph Academy in St. Augustine, Kuhn Field, with Bowie Kuhn’s widow Luisa on hand along with Bishop Felipe J. Estévez, St. Joseph Academy officials, students, and special guests, was officially recognized and rededicated.

It was Kuhn that stepped up in 1988 after he retired as Major League Baseball Commissioner to support St. Joseph Academy’s field in memory of his father and brother, but primarily his mother.  As his wife Luisa Kuhn notes, it was Bowie’s mother Alice Kuhn that was the true baseball fan in the family and was a great inspiration to her son.

Pasted in at this point: calculated results
A relaxed molecule: calculated positions (Å); atoms in the order of the SMILES, hydrogens last

# C[S@](=O)[C@H]1CC[C@@H]1[Si](C)(C)C

C1: at (-0.800, -2.833, 2.467)
S2: at (0.022, -2.431, 0.920)
O3: at (1.461, -2.744, 1.113)
C4: at (-0.141, -0.642, 1.080)
C5: at (0.611, 0.038, 2.239)
C6: at (1.064, 1.128, 1.245)
C7: at (0.716, 0.168, 0.070)
Si8: at (-0.066, 0.824, -1.500)
C9: at (-0.466, -0.616, -2.620)
C10: at (-1.639, 1.741, -1.067)
C11: at (1.133, 1.992, -2.329)
H12: at (-1.836, -2.498, 2.424)
H13: at (-0.263, -2.350, 3.280)
H14: at (-0.759, -3.912, 2.580)
H15: at (-1.208, -0.408, 1.040)
H16: at (1.450, -0.586, 2.545)
H17: at (0.030, 0.340, 3.109)
H18: at (0.405, 1.996, 1.273)
H19: at (2.096, 1.464, 1.316)
H20: at (1.603, -0.431, -0.164)
H21: at (-0.941, -0.281, -3.544)
H22: at (-1.144, -1.319, -2.133)
H23: at (0.438, -1.163, -2.887)
H24: at (-1.446, 2.575, -0.391)
H25: at (-2.103, 2.147, -1.967)
H26: at (-2.370, 1.085, -0.590)
H27: at (2.061, 1.483, -2.588)
H28: at (1.381, 2.827, -1.673)
H29: at (0.710, 2.405, -3.246)

* * *

Isomers (computed, isolated molecules, 298.15 K, ±1.9 kJ/mol)

C9H6ClF3O:

isomer: ΔH relative to the lowest isomer listed (kJ/mol)
O=C(CC(F)(F)F)c1cccc(Cl)c1: 0.0
O=C(CCl)c1ccc(C(F)(F)F)cc1: 12.1
FC(F)(F)[C@H]1O[C@@H]1c1ccc(Cl)cc1: 109.7
CC(=O)c1ccc(Cl)cc1C(F)(F)F: 15.9
FC(F)(F)Oc1cccc(/C=C/Cl)c1: 61.8

C14H18F3N3O:

C#C[C@]1(C(=C)C#N)[C@@H](C)CC(F)(F)[C@H](O)[C@H]1[C@@](N)(F)CN: 0.0
C#C[C@]1(C(=C)C#N)[C@@H](C)CC(F)(F)[C@H](O)[C@H]1[C@](N)(F)CN: 3.5
C#C[C@]1(C(=C)C#N)[C@H](C)CC(F)(F)[C@H](O)[C@H]1[C@@](N)(F)CN: 12.9
C#C[C@]1(C(=C)C#N)[C@@H](C)CC(F)(F)[C@@H](O)[C@@H]1[C@](N)(F)CN: 7.6

C9H15NO3:

CC[C@H]1CCN(OC(C)=O)C(=O)C1: 215.0
CC(C)[C@H]1CCN(C(=O)O)C(=O)C1: 13.1
COC(=O)[C@H]1CC(=O)N(C(C)C)C1: 86.0
CC(=O)ON1C[C@H](C(C)C)CC1=O: 222.6
CC(=O)O[C@H]1CC(=O)N(C(C)C)C1: 65.1
CC(C)(C)[C@H]1NC(=O)[C@@H]1CC(=O)O: 91.2
CC[C@H]1CCN(C(=O)OC)C(=O)C1: 92.3
CCN1CC[C@H](C(=O)OC)CC1=O: 94.2
CCN1CC[C@H](OC(C)=O)CC1=O: 72.3
COC(=O)N1C[C@H](C(C)C)CC1=O: 74.2
CC(C)(C)[C@H]1CC(=O)N(C(=O)O)C1: 0.0
CC(C)N1CC[C@H](C(=O)O)CC1=O: 48.9

C16H27N3O3SSi:

C[Si](C)(C)c1cccc(NS(=O)(=O)[C@H]2NC[C@@H]3CCCN[C@H]3O2)c1: 27.3
C[Si](C)(C)c1cccc(NS(=O)(=O)[C@H]2NC[C@H]3CCCN[C@H]3O2)c1: 17.8
C[Si](C)(C)c1cccc(NS(=O)(=O)[C@H]2NC[C@H]3CCCN[C@@H]3O2)c1: 5.9
C[Si](C)(C)c1cccc(NS(=O)(=O)[C@H]2NC[C@@H]3CCCN[C@@H]3O2)c1: 0.0
-- end --

“I look at this sign and it’s so special – with an American flag next to it,” said Mrs. Kuhn, with St. Joseph Academy principal Todd DeClemente and head baseball coach Bryan Hinman looking on.

“Bowie’s mother moved here in St. Augustine in 1956 and she got Bowie interested in baseball when he was seven years old,” said Mrs. Kuhn. “He would listen to the Washington Senators’ baseball games every night. By the time he got to law school at the University of Virginia, he and his roommate would find a hill on campus so they could hear the games by radio and get good reception.”

As a youth, he worked at the Washington Senators games for $1 a day working the scoreboard.

“He would have been so touched by this,” said Mrs. Kuhn, who watched the unveiling of the Kuhn Field sign in centerfield, followed by a ceremony featuring Bowie’s longtime friend and fellow Our Lady Star of the Sea parishioner Tom Sullivan throwing out the first pitch to Bishop Estévez, who played catcher in little league as a young boy in Cuba.

Mrs. Kuhn said that when her husband finally settled in Northeast Florida in Ponte Vedra Beach that he attended Mass daily when he could at Our Lady Star of the Sea.

Bishop Estévez, who blessed Kuhn Field and delivered a prayer prior to the ceremony, said, “With the Kuhn name, our school is blessed, not only at the level of where his name appears on the baseball field, but his life is truly a model for our students, our parents and our faculty.  When you have a star in baseball that was also a star in the Catholic faith, this is where he belongs.”

Father Richard Pagano, a former college athlete who was ordained a priest in the Diocese of St. Augustine in May 2013, referred to 1 Corinthians 9:24 when speaking to the gathering:

“Do you not know that the runners in the stadium all run in the race, but only one wins the prize?  Run so as to win. Every athlete exercises discipline in every way. They do it to win a perishable crown, but we an imperishable one.”

Kuhn died in 2007 and Wednesday’s rededication marked Mrs. Kuhn’s first visit to the field bearing her husband’s name.